Request:
How many lines further on contain "Li5TlO4"?

Material:
~~~
## Crystal structure (computed, from a machine-learned potential, ±0.03 eV per atom)

### La2Mo3O12
Space group C2/c (No. 15), 68 atoms in the conventional cell
Cell: a = 7.560 Å, b = 11.833 Å, c = 11.951 Å, β = 108.42 °
La ×8 at 0.3296 0.8763 0.9098
Mo ×8 at 0.8351 0.8730 0.9258
Mo ×4 at 0.5000 0.8742 0.2500
O ×8 at 0.2680 0.8017 0.7079
O ×8 at 0.6205 0.7953 0.3813
O ×8 at 0.4397 0.2776 0.0399
O ×8 at 0.6638 0.0394 0.7181
O ×8 at 0.5164 0.5499 0.3992
O ×8 at 0.3462 0.0435 0.0424
Volume 253.6 Å³ per formula unit, formation energy -45.04 eV per formula unit


## Relaxed crystal structure (calculated, from a machine-learned potential, ±0.03 eV per atom)

### Na14Sc4In4Si7S5O48
Space group P1 (No. 1), 246 atoms in the conventional cell
Cell: a = 9.014 Å, b = 15.619 Å, c = 22.082 Å, α = 90.17 °, β = 90.25 °, γ = 90.18 °
Na: neighbours 5 to 8 O at 2.21–3.05 Å
Sc: neighbours 6 O at 1.95–2.36 Å
In: neighbours 6 O at 2.01–2.60 Å
Si: neighbours 4 O at 1.61–1.67 Å
S: neighbours 4 O at 1.45–1.49 Å
O: neighbours 0 to 1 Si at 1.61–1.67 Å, 0 to 1 Sc at 1.95–2.36 Å, 0 to 4 Na at 2.21–3.05 Å, 0 to 1 S at 1.45–1.49 Å, 0 to 1 In at 2.01–2.60 Å
Volume 1036.3 Å³ per formula unit, formation energy -206.27 eV per formula unit

## Relaxed crystal structures (±3 kJ/mol per atom)

Na4ScInSi2SO12
Space group P1 (No. 1), 126 atoms in the conventional cell
Cell: a = 9.067 Å, b = 9.069 Å, c = 21.811 Å, α = 88.95 °, β = 88.96 °, γ = 60.44 °
Na: neighbours 6 to 9 O at 2.30–3.05 Å
Sc: neighbours 6 O at 1.96–2.33 Å
In: neighbours 6 O at 2.03–2.41 Å
Si: neighbours 4 O at 1.61–1.65 Å
S: neighbours 4 O at 1.46–1.48 Å
O: neighbours 0 to 1 S at 1.46–1.48 Å, 0 to 1 Sc at 1.96–2.33 Å, 1 to 4 Na at 2.30–3.05 Å, 0 to 1 Si at 1.61–1.65 Å, 0 to 1 In at 2.03–2.41 Å
Volume 259.9 Å³ per formula unit, formation energy -5210 kJ/mol

Na6Sc2In2Si3S3O24
Space group P1 (No. 1), 120 atoms in the conventional cell
Cell: a = 8.961 Å, b = 8.967 Å, c = 22.213 Å, α = 90.17 °, β = 90.52 °, γ = 119.96 °
Na: neighbours 5 to 8 O at 2.23–3.04 Å
Sc: neighbours 6 O at 1.94–2.31 Å
In: neighbours 6 O at 2.00–2.49 Å
Si: neighbours 4 O at 1.60–1.66 Å
S: neighbours 4 O at 1.45–1.49 Å
O: neighbours 0 to 1 Si at 1.60–1.66 Å, 0 to 1 Sc at 1.94–2.31 Å, 0 to 3 Na at 2.23–3.04 Å, 0 to 1 S at 1.45–1.49 Å, 0 to 1 In at 2.00–2.49 Å
Volume 515.5 Å³ per formula unit, formation energy -9488 kJ/mol

Na10Sc4In4Si5S7O48
Space group P1 (No. 1), 234 atoms in the conventional cell
Cell: a = 8.913 Å, b = 15.500 Å, c = 22.266 Å, α = 90.33 °, β = 90.05 °, γ = 90.08 °
Na: neighbours 5 to 8 O at 2.23–3.05 Å
Sc: neighbours 6 O at 1.91–2.33 Å
In: neighbours 6 O at 1.98–2.45 Å
Si: neighbours 4 O at 1.60–1.67 Å
S: neighbours 4 O at 1.44–1.49 Å
O: neighbours 0 to 1 S at 1.44–1.49 Å, 0 to 1 In at 1.98–2.45 Å, 0 to 3 Na at 2.23–3.05 Å, 0 to 1 Sc at 1.91–2.33 Å, 0 to 1 Si at 1.60–1.67 Å
Volume 1025.3 Å³ per formula unit, formation energy -18031 kJ/mol


# Relaxed crystal structures (computed, ±1.2 kcal/mol per atom)

### Li5TlO4
Space group P4_2/nmc (No. 137), 80 atoms in the conventional cell, origin choice 2
Cell: a = 13.127 Å, c = 4.685 Å
Li ×8 at 0.1206 0.8794 0.2500; neighbours 4 O at 2.00 Å
Li ×16 at 0.1415 0.1099 0.3132; neighbours 4 O at 1.91–2.12 Å
Li ×8 at 0.0109 0.9891 0.7500; neighbours 4 O at 1.91–1.95 Å
Li ×2 at 0.7500 0.2500 0.2500; neighbours 4 O at 1.98 Å
Li ×2 at 0.7500 0.2500 0.7500; neighbours 4 O at 1.85 Å
Li ×4 at 0.7500 0.7500 0.6546; neighbours 4 O at 1.91–1.95 Å
~~~

Reply:
1